Lessons of Project.Me
Traditional.ly, once in a while we cover domain names disputes. .ME remains relative.ly a clear zone (unlike the rest of the Internet), with only eight cases filed at WIPO in 2008 (also discussed in our earlier article featuring Porsche.Me) and further nine cases filed in 2009. With near.ly 300+ registered .me domain names, that makes negligible 0.3‰ a year.
While all 2008 filings were pretty straight-forward cases of cybersquatting of well-established worldwide recognised trademarks (CreditMutuel, Porsche, ExxonMobil, Danone, Sprite, Firefox x 2 + Mozilla), hence ended up in transfers to complainants, one of those 2009 ones went quite the other way around.
No doubt, the other eight cases of 2009 (overstock.me that went to Overstock.com, Inc., gameload.me + gamesload.me + softload.me + softwareload.me - to Deutsche Telekom AG, intesasanpaolo.me - to Intesa Sanpaolo S.p.A., thebodyshop.me - to The Body Shop International Plc, monabanq.me - to Monabanq 3 Suisses International, softpedia.me - to Softnews Net SRL, plavix.me - to Sanofi-Aventis, and akbank.me - to Akbank Turk A.S.) just made the statistics. But one case certain.ly did not.
Project.Me, claimed by project.me GmbH lost its stand. The legitimate owner of the domain name, Alan Lin, a significant player on LLL.me and Premium.Me markets, did his homework proper.ly. The German complainant missed the timing but also the scope. Filing for a trademark after the domain name registration was already a good indication of bad faith itself, then trying to set up the owner - was a big miss indeed.
Though, while looking close.ly at the case, the panelists established a new practice of also looking at .me names as the whole, including and excluding .me suffix. Before, they usually looked at the names without the top-level domain.
Now, the question is how to go about mobile.me, which is still unreleased by the registry and waiting for its big day. Should the potential buyer fear Apple with its "mobile me" trademark?
By the way, those interested in project.me, can bid on it using this page. Make sure to submit an offer above the seller's minimum bid threshold of US$10,000 to get anywhere real.
All references: [1 - 9]
Short link:
Copy - http://links2.me/~Jk42$ML
January 22nd, 2010 at 8:59 pm
Shame they do nothing about those domain names: firefox.me + getfirefox.me + mozilla.me – all three remain down after been transferred to Mozilla Corporation.
January 22nd, 2010 at 9:38 pm
<<<
Electron affinities of radicals, computed (gas phase, 298.15 K, from a machine-learned potential, ±2 kJ/mol)

radical: anion | electron affinity (kJ/mol)
[NH]Cc1cccnc1C1CC1: [NH-]Cc1cccnc1C1CC1 | 118.9
[NH]Cc1cccnc1F: [NH-]Cc1cccnc1F | 128.8
[NH]Cc1cccnc1Br: [NH-]Cc1cccnc1Br | 141.9
[NH]c1cccnc1C(N)=O: [NH-]c1cccnc1C(N)=O | 220.6
NCc1cccnc1C[O]: NCc1cccnc1C[O-] | 239.9
NCc1cccnc1[O]: NCc1cccnc1[O-] | 277.4
[NH]C(=O)c1ncccc1C1CC1: [NH-]C(=O)c1ncccc1C1CC1 | 279.2
[NH]C(=O)c1ncccc1N: [NH-]C(=O)c1ncccc1N | 289.8
[NH]C(=O)c1ncccc1Cc1ccccc1: [NH-]C(=O)c1ncccc1Cc1ccccc1 | 297.1
[NH]C(=O)c1ncccc1Cl: [NH-]C(=O)c1ncccc1Cl | 303.2
[NH]C(=O)c1ncccc1Br: [NH-]C(=O)c1ncccc1Br | 304.8
[NH]C(=O)c1ncccc1[N+](=O)[O-]: [NH-]C(=O)c1ncccc1[N+](=O)[O-] | 321.5
NCc1cccnc1C([O])=O: NCc1cccnc1C(=O)[O-] | 367.8
>>>
A good article covering the same topic can be found here: http://www.thedomains.com/2009/11/13/attempted-domain-theft-by-trademark-fails-in-wipo-project-me/
January 31st, 2010 at 7:08 am
Interesting. What about wwww.me owned by buyandsell.me?
April 11th, 2010 at 12:29 am
A good service, shut down: flocking.me
The site is actual.ly running now on sparse.ly
June 6th, 2010 at 7:42 am
Here goes another interested case of guestlist.me
July 11th, 2010 at 12:32 am
Someone has just registered t-project.me.
Apparently it is going to be a Japanese web site.